Re: power communication

1995-06-06 Thread Al Rushanan TAL (904)487-1855
All: I'm new to ECOFEM, and in fact new to Internet, so this venture into the electronic fray is with trepidation. I do have a lot of experience with E-mail here at work (State of Florida Department of Environmental Protection) and know this medium is no place f

Stormy Monday

1995-06-12 Thread Al Rushanan TAL (904)487-1855
Mary, Claudia, Jeff, Jackie, Kylie, Joy, Anne, Leanne: Thank you all for the feedback on my "cyberthroats" question. Maybe the Internet is a doorway to a new level of human understanding. Using this brutally direct medium, without the facial expressions and bo

stormy everyday

The piece is interrupted here by simulation data:
<<<
Relaxed crystal structures (calculated, from a machine-learned potential, ±0.03 eV/atom)

AlPS4
Space group P222 (No. 16), 12 atoms in the conventional cell
Cell: a = 5.635 Å, b = 5.636 Å, c = 9.556 Å
Al ×1 at 0.5000 0.0000 0.5000; neighbours 4 S at 2.24 Å
Al ×1 at 0.0000 0.0000 0.0000; neighbours 4 S at 2.24 Å
P ×1 at 0.5000 0.5000 0.5000; neighbours 4 S at 2.05 Å
P ×1 at 0.5000 0.0000 0.0000; neighbours 4 S at 2.05 Å
S ×4 at 0.7091 0.2764 0.6157; neighbours 1 P at 2.05 Å, 1 Al at 2.24 Å
S ×4 at 0.2753 0.7939 0.1176; neighbours 1 P at 2.05 Å, 1 Al at 2.24 Å
Volume 151.7 Å³ per formula unit, formation energy -0.705 eV/atom

---

NaO2
Space group P-1 (No. 2), 12 atoms in the conventional cell
Cell: a = 5.436 Å, b = 5.441 Å, c = 5.450 Å, α = 90.06 °, β = 95.13 °, γ = 90.16 °
Na ×1 at 0.5000 0.5000 0.0000; neighbours 6 O at 2.37–2.48 Å
Na ×1 at 0.0000 0.5000 0.5000; neighbours 6 O at 2.35–2.43 Å
Na ×1 at 0.5000 0.0000 0.5000; neighbours 6 O at 2.35–2.43 Å
Na ×1 at 0.0000 0.0000 0.0000; neighbours 6 O at 2.37–2.48 Å
O ×2 at 0.0585 0.0781 0.4306; neighbours 1 O at 1.34 Å, 3 Na at 2.35–2.43 Å
O ×2 at 0.5815 0.9428 0.0797; neighbours 1 O at 1.34 Å, 3 Na at 2.37–2.48 Å
O ×2 at 0.9182 0.4425 0.9203; neighbours 1 O at 1.34 Å, 3 Na at 2.37–2.48 Å
O ×2 at 0.4420 0.5779 0.5697; neighbours 1 O at 1.34 Å, 3 Na at 2.35–2.43 Å
Volume 40.1 Å³ per formula unit, formation energy -0.876 eV/atom

---

Zn2CoNb2O8
Space group C2/c (No. 15), 52 atoms in the conventional cell
Cell: a = 18.899 Å, b = 5.870 Å, c = 5.188 Å, β = 90.13 °
Nb ×8 at 0.1144 0.8379 0.2581; neighbours 6 O at 1.82–2.24 Å
Zn ×8 at 0.2794 0.8449 0.2391; neighbours 4 O at 1.95–2.10 Å
Co ×4 at 0.5000 0.8522 0.2500; neighbours 6 O at 2.09–2.11 Å
O ×8 at 0.0686 0.8842 0.9222; neighbours 2 Nb at 1.96–2.03 Å, 1 Co at 2.10 Å
O ×8 at 0.0584 0.6244 0.4089; neighbours 1 Nb at 1.82 Å, 2 Co at 2.09–2.11 Å
O ×8 at 0.1799 0.9001 0.5547; neighbours 1 Zn at 1.95 Å, 2 Nb at 2.01–2.24 Å
O ×8 at 0.1924 0.3558 0.6302; neighbours 3 Zn at 1.96–2.10 Å, 1 Nb at 1.98 Å
Volume 143.9 Å³ per formula unit, formation energy -2.314 eV/atom


Relaxed crystal structure (±1.2 kcal/mol per atom)

FeC2N3
Space group C2/c (No. 15), 48 atoms in the conventional cell
Cell: a = 10.322 Å, b = 8.666 Å, c = 5.837 Å, β = 105.30 °
Fe ×4 at 0.0000 0.9684 0.2500
Fe ×4 at 0.0000 0.2809 0.2500
C ×8 at 0.1971 0.7597 0.0696
C ×8 at 0.1470 0.6413 0.3897
N ×8 at 0.0998 0.8668 0.0179
N ×8 at 0.2198 0.6550 0.2459
N ×8 at 0.0910 0.6164 0.5367
Volume 63.0 Å³ per formula unit, formation energy 64 kcal/mol

-----

## Lowest-energy products of mixtures of solids, 0 K (computed, from a machine-learned potential)

Dy2S3 + 2 Pm -> Dy + DyS + 2 PmS
Formation energies (eV): Dy2S3 −11.985; Pm 0.000; Dy 0.000; DyS −4.579; PmS −4.790.
ΔE = 1×(0.000) + 1×(−4.579) + 2×(−4.790) − 1×(−11.985) − 2×(0.000) ≈ −2.17 ± 0.2 eV

CaBr2 + SiBr4: no products of lower energy found

SrTe + HfTe2: no products of lower energy found

---

## Coordination of Dy by S alone, 233 crystal sites

{"neighbours": "8", "share": "48%"}
{"neighbours": "6", "share": "36%"}
{"neighbours": "7", "share": "13%"}
{"neighbours": "other", "share": "2%"}

---

## Lowest-energy products of mixtures of solids, 0 K

Dy2S3 + K ⟶ DyS + KDyS2   -30 ± 5 kcal/mol
XeF4 + SmF3: no products of lower energy found
3 ReCl4 + 4 Ho ⟶ 3 Re + 4 HoCl3   -680 ± 9 kcal/mol
6 PuS2 + 2 Bi ⟶ Bi2S3 + 3 Pu2S3   -38 ± 40 kcal/mol
Lu2Te3 + 6 Rb ⟶ 2 Lu + 3 Rb2Te   -62 ± 10 kcal/mol
>>>
-- end --

1995-06-14 Thread Al Rushanan TAL (904)487-1855
This morning someone responded to the LBJ quote I used: >The blatant, almost obscene hypocrisy of that particular statement >by that particular individual verges on the overwhelming. I >really wish you'd quoted somebody else. Like, maybe Adolf Hitler,

RE: stormy everyday

1995-06-15 Thread Al Rushanan TAL (904)487-1855
I missed the war by a hair - my lottery number was 116 when they stopped the draft. You're right about McNamara. (Sometimes predicting is easy - in the '60s anyone could have predicted that in the '90s computers would be ubiquitous, rock 'n roll would still

Re: stormy everyday

1995-06-15 Thread Al Rushanan TAL (904)487-1855
Jaimie: Have you read John Gray's works: "Men are from Mars, Women are from Venus", or "Men, Women and Relationships"? I read the latter, and it rang a lot of bells with descriptions of the strikingly different ways men and women approach things. Men focus mor

essentialism/nature & culture

1995-06-15 Thread Al Rushanan TAL (904)487-1855
Susan: The nature vs. culture issue reminds me of an ecology theory that distinguishes between "r type" organisms and "k type" organisms. r type organisms, such as mold, settle in a new area and grow in an uncontrolled fashion (picture cultures in a pet


1995-06-15 Thread Al Rushanan TAL (904)487-1855
Mary, Susan: Quick response (I need to get out of here before the computer shuts down). "Survival of the planet" - There is entropy, which, as you say, will eventually cause this planet to "die." The interesting thing about life is that it defie


1995-06-16 Thread Al Rushanan TAL (904)487-1855
Mary et al: Okay, I'm a sexist. ECOFEM's resident sexist, available for recreational bashing. Now that we have that established, let's get to the heart of the matter. (By the way, what is the definition of "essentialism"?) At this point, I'm total

good ole boy networks

1995-06-16 Thread Al Rushanan TAL (904)487-1855
Mary, Shawn: I, too, want the same privileges as others. When you speak of constraints, you're singing to the choir. Our elitist culture holds many people down, of all colors, backgrounds, and gender. For example, engineers get quicker promotions and higher pa

re: essentialism

1995-06-16 Thread Al Rushanan TAL (904)487-1855
Bertina: Then rename ECOFEM to ECOHUMAN. I don't get it. Is feminism supposed to be a distinction without a difference? Al

good ole essentialism

1995-06-16 Thread Al Rushanan TAL (904)487-1855
Julie, Mary: (Julie, I got two copies of your message. All you need to do is post to ECOFEM, and all subscribers are copied.) Yes, Camille Paglia is extreme. (See "Vamps and Tramps".) She's bisexual and, in her own words, addicted to her own hormones. She

re: essentialism

1995-06-16 Thread Al Rushanan TAL (904)487-1855
>Jackie said: > >Well, NOW he's (Al) trying to tell us what to Re-NAME the list! >JEEZ! Al-baby, you must be having the male equivalent of a "bad >PMS day!" Why don't you take off now & take in a "Happy Hour" >somewhere. you might have been working too hard (?) Jackie-darling: Tak


1995-06-17 Thread Al Rushanan TAL (904)487-1855
Ronnie, Anne: Your thoughts are state-of-the-art, I think. Let's dig in. On value-hierarchy - I have to go with a paradox here. I think value-hierarchy on issues such as life forms is inescapable. We HAVE to make certain choices. But I do reject value-hierar


1995-06-18 Thread Al Rushanan TAL (904)487-1855
Ronnie: Thanks for the thoughts. We seem to agree more than disagree. Clearly meat eating is overemphasized in our culture. It's bad for our bodies and takes an enormous toll on the environment. I've cut back on meat as much as I can, but can't get it totally


1995-06-18 Thread Al Rushanan TAL (904)487-1855
Mary: "Situational ethics" refers to changing your ethic based on the situation. I didn't do that. I used the same ethic in both examples: _what's best for humans_. Now, if the ethic to be used is _give animals equal rights_, then shooting a hungry all


1995-06-19 Thread Al Rushanan TAL (904)487-1855
T.H.: What's best for humans? You're right - very difficult issue, one that lawmakers and judges and churches... and all of us... grapple with endlessly. I think a majority of people would agree that it's not right to allow a selfish few to exterminate seals or


1995-06-19 Thread Al Rushanan TAL (904)487-1855
Ronnie: Thanks for the response. On responsibility - we should explore this at length, it's very complex. What are the risks involved with environmental projects? I find it interesting that the Feds require testing drinking water for myriad chemicals W


1995-06-19 Thread Al Rushanan TAL (904)487-1855
Ronnie: Guess I'm being paradoxical again. On one hand I'm advocating going with the anthropocentric approach because humans are in charge and we can't uninvent things. (Maybe some day we can?) On the other hand I'm advocating replacing the patriarchal system

Pasted in at this point: calculated results
<<<
# Crystal structures (calculated, ±5 kJ/mol per atom)

### Re2C3N6
Space group C2/c (No. 15), 44 atoms in the conventional cell
Cell: a = 9.193 Å, b = 4.852 Å, c = 10.617 Å, β = 108.69 °
Re ×8 at 0.5697 0.2575 0.0018; neighbours 6 N at 2.04–2.17 Å, 2 Re at 2.67–2.80 Å
C ×8 at 0.6681 0.5794 0.2653; neighbours 2 N at 1.23 Å
C ×4 at 0.0000 0.5810 0.2500; neighbours 2 N at 1.22 Å
N ×8 at 0.6194 0.5669 0.1436; neighbours 1 C at 1.23 Å, 2 Re at 2.07–2.10 Å
N ×8 at 0.9732 0.5773 0.1294; neighbours 1 C at 1.22 Å, 2 Re at 2.04–2.09 Å
N ×8 at 0.7856 0.1043 0.1123; neighbours 1 C at 1.24 Å, 2 Re at 2.09–2.17 Å
Volume 112.1 Å³ per formula unit, formation energy 473 kJ/mol

### Re3C3Te4N3
Space group P2_1/c (No. 14), 52 atoms in the conventional cell
Cell: a = 8.631 Å, b = 8.801 Å, c = 17.553 Å, β = 113.26 °
Re ×4 at 0.2792 0.9415 0.4477; neighbours 1 C at 2.09 Å, 5 Re at 2.63–3.66 Å, 4 Te at 2.65–3.08 Å
Re ×4 at 0.4352 0.1633 0.5523; neighbours 1 C at 2.09 Å, 4 Re at 2.63–2.74 Å, 4 Te at 2.69–2.72 Å
Re ×4 at 0.5267 0.8713 0.5946; neighbours 1 C at 2.07 Å, 4 Re at 2.65–2.74 Å, 4 Te at 2.68–2.70 Å
Te ×4 at 0.3584 0.6517 0.4878; neighbours 3 Re at 2.66–2.70 Å
Te ×4 at 0.1824 0.2318 0.4072; neighbours 3 Re at 2.68 Å
Te ×4 at 0.3570 0.9079 0.2919; neighbours 1 N at 2.17 Å, 3 Re at 2.68–3.08 Å
Te ×4 at 0.2236 0.9707 0.5852; neighbours 3 Re at 2.65–2.72 Å
C ×4 at 0.0688 0.8669 0.3457; neighbours 1 N at 1.17 Å, 1 Re at 2.09 Å
C ×4 at 0.3395 0.3383 0.6013; neighbours 1 N at 1.17 Å, 1 Re at 2.09 Å
C ×4 at 0.5404 0.7204 0.6871; neighbours 1 N at 1.17 Å, 1 Re at 2.07 Å
N ×4 at 0.9575 0.8233 0.2862; neighbours 1 C at 1.17 Å
N ×4 at 0.2768 0.4343 0.6253; neighbours 1 C at 1.17 Å
N ×4 at 0.5384 0.6333 0.7373; neighbours 1 C at 1.17 Å, 1 Te at 2.17 Å
Volume 306.2 Å³ per formula unit, formation energy 369 kJ/mol

### Rh2C3N6
Space group C2/m (No. 12), 22 atoms in the conventional cell
Cell: a = 15.824 Å, b = 3.121 Å, c = 5.071 Å, β = 104.57 °
Rh ×4 at 0.1656 0.0000 0.3321; neighbours 6 N at 1.98–2.12 Å
C ×4 at 0.3292 0.0000 0.1678; neighbours 2 N at 1.20–1.27 Å
C ×2 at 0.0000 0.0000 0.5000; neighbours 2 N at 1.22 Å
N ×4 at 0.1521 0.5000 0.0470; neighbours 1 C at 1.20 Å, 2 Rh at 2.10 Å
N ×4 at 0.1973 0.5000 0.6165; neighbours 1 C at 1.27 Å, 3 Rh at 2.10–2.12 Å
N ×4 at 0.0400 0.0000 0.3222; neighbours 1 C at 1.22 Å, 1 Rh at 1.98 Å
Volume 121.2 Å³ per formula unit, formation energy 592 kJ/mol

### RuCN2
Space group R3m (No. 160), 12 atoms in the conventional cell
Cell: a = 3.085 Å, c = 14.756 Å
Ru ×3 at 0.3333 0.6667 0.6566; neighbours 6 N at 2.05–2.29 Å
C ×3 at 0.0000 0.0000 0.5013; neighbours 2 N at 1.19–1.29 Å
N ×3 at 0.0000 0.0000 0.5884; neighbours 1 C at 1.29 Å, 3 Ru at 2.05 Å
N ×3 at 0.0000 0.0000 0.4204; neighbours 1 C at 1.19 Å, 3 Ru at 2.29 Å
Volume 40.5 Å³ per formula unit, formation energy 232 kJ/mol

### Ru2C3N6
Space group C2/m (No. 12), 22 atoms in the conventional cell
Cell: a = 17.143 Å, b = 3.145 Å, c = 5.106 Å, β = 97.12 °
Ru ×4 at 0.1728 0.0000 0.3778; neighbours 6 N at 1.89–2.17 Å
C ×4 at 0.3210 0.0000 0.1366; neighbours 2 N at 1.19–1.27 Å
C ×2 at 0.0000 0.0000 0.5000; neighbours 2 N at 1.22 Å
N ×4 at 0.1618 0.5000 0.0823; neighbours 1 C at 1.19 Å, 2 Ru at 2.17 Å
N ×4 at 0.2031 0.5000 0.6371; neighbours 1 C at 1.27 Å, 3 Ru at 2.08–2.14 Å
N ×4 at 0.0653 0.0000 0.4311; neighbours 1 C at 1.22 Å, 1 Ru at 1.89 Å
Volume 136.6 Å³ per formula unit, formation energy 602 kJ/mol

### Ru4CN4
Space group Pnma (No. 62), 36 atoms in the conventional cell
>>>

biological differences

1995-06-19 Thread Al Rushanan TAL (904)487-1855
Sara, Mary: I second Mary's question about violence by women. Has anyone studied the violence level in _women's_ prisons? (By the way, I'm 41, and my testosterone level seems as high as it ever was. But I'm non-violent. Does this mean I'm really female?)

~~~
# Relaxed crystal structures (computed, ±6 kJ/mol per atom)

### NiH12P3NO7
Space group P2_1/c (No. 14), 96 atoms in the conventional cell
Cell: a = 7.281 Å, b = 14.666 Å, c = 9.692 Å, β = 116.73 °
Ni ×4 at 0.5147 0.1728 0.4040; neighbours 6 O at 2.04–2.08 Å
P ×4 at 0.5869 0.6508 0.4505; neighbours 2 H at 1.40 Å, 2 O at 1.51 Å
P ×4 at 0.7409 0.3327 0.3043; neighbours 2 H at 1.40 Å, 2 O at 1.50 Å
P ×4 at 0.9107 0.9241 0.7309; neighbours 2 H at 1.40 Å, 2 O at 1.50–1.52 Å
H ×4 at 0.1859 0.3543 0.0536; neighbours 1 N at 1.03 Å
H ×4 at 0.9409 0.5922 0.8625; neighbours 1 N at 1.03 Å
H ×4 at 0.0299 0.6919 0.9571; neighbours 1 N at 1.03 Å
H ×4 at 0.7473 0.0460 0.3491; neighbours 1 O at 0.98 Å
H ×4 at 0.6036 0.3933 0.3220; neighbours 1 P at 1.40 Å
H ×4 at 0.6748 0.9345 0.0093; neighbours 1 P at 1.41 Å
H ×4 at 0.3470 0.9967 0.5483; neighbours 1 O at 0.97 Å
H ×4 at 0.0030 0.1593 0.1998; neighbours 1 P at 1.40 Å
H ×4 at 0.6247 0.3658 0.6201; neighbours 1 P at 1.40 Å
H ×4 at 0.9335 0.1255 0.8872; neighbours 1 P at 1.41 Å
H ×4 at 0.1874 0.3115 0.2136; neighbours 1 N at 1.03 Å
H ×4 at 0.8605 0.9668 0.8388; neighbours 1 P at 1.40 Å
N ×4 at 0.9005 0.8450 0.3883; neighbours 4 H at 1.03 Å
O ×4 at 0.3453 0.1816 0.1678; neighbours 1 P at 1.51 Å, 1 Ni at 2.06 Å
O ×4 at 0.0696 0.5204 0.2101; neighbours 1 P at 1.50 Å
O ×4 at 0.3594 0.2127 0.9119; neighbours 1 P at 1.51 Å, 1 Ni at 2.04 Å
O ×4 at 0.2520 0.7550 0.6116; neighbours 1 P at 1.51 Å, 1 Ni at 2.06 Å
O ×4 at 0.2857 0.4061 0.9164; neighbours 1 P at 1.52 Å, 1 Ni at 2.08 Å
O ×4 at 0.3683 0.5502 0.1254; neighbours 2 H at 0.97 Å, 1 Ni at 2.06 Å
O ×4 at 0.6963 0.3288 0.1379; neighbours 1 P at 1.50 Å, 1 Ni at 2.05 Å
Volume 231.1 Å³ per formula unit, formation energy −2435 kJ/mol

---

### Na2LiFeCPO7
Space group P1 (No. 1), 26 atoms in the conventional cell
Cell: a = 5.029 Å, b = 6.580 Å, c = 8.731 Å, α = 93.90 °, β = 91.49 °, γ = 90.05 °
Na ×1 at 0.2430 0.2694 0.0866; neighbours 6 O at 2.25–2.64 Å
Na ×1 at 0.7475 0.9766 0.2434; neighbours 7 O at 2.35–2.78 Å
Na ×1 at 0.2529 0.5142 0.7464; neighbours 7 O at 2.28–2.79 Å
Na ×1 at 0.2522 0.0091 0.7478; neighbours 7 O at 2.26–2.79 Å
Li ×1 at 0.7764 0.4450 0.2946; neighbours 4 O at 1.99–2.12 Å
Li ×1 at 0.7637 0.7483 0.8919; neighbours 4 O at 1.92–2.36 Å
Fe ×1 at 0.2157 0.7331 0.3551; neighbours 5 O at 2.03–2.11 Å
Fe ×1 at 0.7783 0.2589 0.6514; neighbours 6 O at 2.08–2.30 Å
P ×1 at 0.2849 0.2420 0.4150; neighbours 4 O at 1.53–1.55 Å
P ×1 at 0.7000 0.7498 0.5848; neighbours 4 O at 1.54 Å
C ×1 at 0.2788 0.7512 0.0448; neighbours 3 O at 1.28 Å
C ×1 at 0.7320 0.2709 0.9507; neighbours 3 O at 1.28 Å
O ×1 at 0.7190 0.2615 0.0963; neighbours 1 C at 1.28 Å, 1 Li at 2.06 Å, 3 Na at 2.35–2.64 Å
O ×1 at 0.0258 0.7591 0.0586; neighbours 1 C at 1.28 Å, 1 Li at 1.94 Å, 1 Na at 2.53 Å
O ×1 at 0.4302 0.7106 0.1602; neighbours 1 C at 1.29 Å, 1 Fe at 2.04 Å, 1 Na at 2.43 Å
O ×1 at 0.2180 0.0459 0.3164; neighbours 1 P at 1.53 Å, 1 Fe at 2.11 Å, 3 Na at 2.47–2.78 Å
O ×1 at 0.1676 0.4171 0.3266; neighbours 1 P at 1.54 Å, 1 Li at 1.99 Å, 1 Fe at 2.09 Å, 1 Na at 2.29 Å
O ×1 at 0.5915 0.2660 0.4325; neighbours 1 P at 1.55 Å, 1 Li at 1.99 Å, 1 Fe at 2.11 Å, 1 Na at 2.57 Å
O ×1 at 0.8199 0.7278 0.4247; neighbours 1 P at 1.54 Å, 1 Fe at 2.10 Å, 1 Li at 2.12 Å, 1 Na at 2.38 Å
O ×1 at 0.1690 0.2432 0.5748; neighbours 1 P at 1.53 Å, 1 Fe at 2.09 Å, 2 Na at 2.26–2.28 Å
O ×1 at 0.3949 0.7456 0.5668; neighbours 1 P at 1.54 Å, 1 Fe at 2.03 Å, 2 Na at 2.38 Å
~~~
-- end --

drinking water

1995-06-19 Thread Al Rushanan TAL (904)487-1855
Mary: Yes, contaminants can travel long distances in ground water. Especially here in Florida, which has a Karst geology and sandy soils. One of the sections in my Division runs Florida's drinking water program under the Safe Drinking Water Act, and the staff

Internet address

1995-06-20 Thread Al Rushanan TAL (904)487-1855
Ronnie: I sent you a message over the weekend. Did I use the right Internet address? Al

drinking water

1995-06-20 Thread Al Rushanan TAL (904)487-1855
Mary: I didn't mean to sound condescending. If I did, I apologize. About EPA - was that a joke, or do you really avoid EPA? Pesticide use - good point - we never know fully who is using what, although out pesticide staff tries to find out. And it's a losing

re: drinking water

1995-06-20 Thread Al Rushanan TAL (904)487-1855
Mary: Yes, what a concept indeed. The lack of communication between government agencies (and internal portions thereof) is, IMO, almost criminal. I hope the Internet can help. I'm reminded of a response the CEO of a small company gave to Tom Peters when asked


1995-06-20 Thread Al Rushanan TAL (904)487-1855
Wendy, Phil, unnamed, Carol: Thanks for the E-mail. Phil, I'm sorry about the broadside. I have a bad habit of over-dramatizing my words, and constantly step on people's toes. When that happens, just call me a jerk and know that I wasn't trying to hurt any fe

re: watersheds

1995-06-21 Thread Al Rushanan TAL (904)487-1855
Wendy: Is New Zealand changing its _political boundaries_ to match watershed boundaries? Or establishing zones along watershed boundaries in addition to the political boundaries? If the former, that would be really progressive! The latter (two overlapping sets


1995-06-21 Thread Al Rushanan TAL (904)487-1855
Mary: Okay, now we're getting to the nub of it. I fully agree, women have been treated like dirt for thousands of years, and have a right to be mad as hell. And some of us males will actually help you change things. (Other males are mad as hell about reverse


1995-06-22 Thread Al Rushanan TAL (904)487-1855
Carol: You heard about that too? Luckily, Mary got a Bureau Chief job in my Division, here in Tallahassee. The District's loss, our gain. Al


1995-06-22 Thread Al Rushanan TAL (904)487-1855
Ronnie: No offense taken. Growth management is a bear of an issue. First, let me say that we cannot stop people from moving into the State. Some have thought of building a wall at the border, but it would be unconstitutional. (Didn't Oregon try this once?)


1995-06-27 Thread Al Rushanan TAL (904)487-1855
Shawn: I asked you not to flame, but you did anyway. Do you get off on it? It is YOU that needs to look at the facts. There are documented cases of reverse discrimination, and the Supreme Court agrees. Discrimination is unfair, no matter what color or


1995-06-27 Thread Al Rushanan TAL (904)487-1855
Mary: Yes, as a matter of fact. I'm willing to look at it line by line if you want. Let me ask you, do you think it's any less prejudiced to call reverse discrimination a "myth" when it is not a myth? Go talk to the folks who have lost work because of

RE: jerks

1995-06-27 Thread Al Rushanan TAL (904)487-1855
>To Shawn Boeser and Ecofem subscribers: > > Thank you! > > Al, bless your heart for whatever you are willing to do to >advance the cause of women in this day and age. I do however, understand >Ms. Boeser's reservations. I am a black woman and all my life many white >people who wo


1995-06-27 Thread Al Rushanan TAL (904)487-1855
Dept: Tel No: SUNCOM: TO: Al Rushanan TAL (904)487-1855( RUSHANAN_A@A1@DER ) Subject: Re: jerks This list is not set up for your personal problems/ego trips


1995-06-27 Thread Al Rushanan TAL (904)487-1855
Dept: Tel No: SUNCOM: TO: Al Rushanan TAL (904)487-1855( RUSHANAN_A@A1@DER ) Subject: Re: dense Your last -- and frequent -- and every post reflects a self- centered

RE: guilt

1995-06-27 Thread Al Rushanan TAL (904)487-1855
>> Monte': >> Nice to meet you. >> >> Of course, an oppressed person should suspect the oppressor who >> suddenly changes his tune. But how am I the oppressor? What have >> I done to deserve blame? >> Al >>

the invisible hand

1995-06-27 Thread Al Rushanan TAL (904)487-1855
Jackie: I'm glad you picked up on that point. Nearly ALL of us in this industrial based, hierarchal, patriarchal economy depend on a "hand that feeds us." We're told to follow authority, to "go along to get along," even when we're told to do something unethica

Reconceptualizing Conflict

1995-06-28 Thread Al Rushanan TAL (904)487-1855
White flag, white flag. Truce. It was never my intent to become the focal point of this list. Plenty of blame to go around - ego on my part, defensiveness on the part of several others. I just thought that with my knowledge of environmental matters an


1995-07-01 Thread Al Rushanan TAL (904)487-1855
: SUNCOM: TO: Al Rushanan TAL (904)487-1855( RUSHANAN_A@A1@DER ) Subject: Re: points You ignore the most basic etiquette skills -- is this from ignorance or arrogance? In your case, probably both. This is not an "office" and no one needs -

RE: reconceptualizing conflict

1995-07-01 Thread Al Rushanan TAL (904)487-1855
Jackie: Thank you kindly for your thoughts on pursuing diversity of opinion. I've been hounded so much lately by censors both at work and on this list, your comments almost bring a tear to my eye. Thanks for the understanding. Riane Eisler's passage o

RE: diseased thinking

1995-07-02 Thread Al Rushanan TAL (904)487-1855
Kylie, Leanne: (I'm following the thread of your last posts. I hope it's not "off-topic" for ECOFEM.) Okay, now I know I'm patronizing too. Patronizing and sexist. But here's a real situation: Like it or not, the powers that be made me the Af

environmental topics

1995-07-02 Thread Al Rushanan TAL (904)487-1855
Steve: The U.S. Senate is considering a House bill calling for risk assessment and cost/benefit analysis for all new environmental regulations. To flesh out the cost/benefit part, the U.S. EPA recently concocted a scenario involving costs and benefits of

Affirmative Action

1995-07-02 Thread Al Rushanan TAL (904)487-1855
TO: Mark Latch, Assistant Director Division of Water Facilities FROM: Al Rushanan DATE: July 3, 1995 SUBJECT: Affirmative Action Committee

RE: chivalry

1995-07-05 Thread Al Rushanan TAL (904)487-1855
Sara: Thanks for the post. The next paragraph is sarcasm, so please don't take it personal. BEGIN SARCASM: Is "chivalry" a four letter word? On the opening doors thing, I often open car doors for women, but wouldn't be caught dead opening a car door for an un

I'm sorry, I can't resist...

1995-08-08 Thread Al Rushanan TAL (904)487-1855
On population: It's not a matter of BIRTH CONTROL OR REDUCED CONSUMPTION. We need BOTH. But even both won't be enough. Much of the world already experiences starvation, and it's getting worse. Even if human population growth leveled off RIGHT NOW, we'll STIL

distribution of wealth

1995-08-09 Thread Al Rushanan TAL (904)487-1855
Suzanne: Yes, you're right, the distribution of wealth is a serious problem, and it's gotten worse in America over the past 15 years. But it's not confined to developed countries. Look at Rio as an example of huge separation of rich and poor in a developing

RE: birth control

1995-08-11 Thread Al Rushanan TAL (904)487-1855
Mary Hallock Morris: Right on, Mary! I agree completely. Freedom of educated choice is the way to go. I've learned a lot reading Eisler. She describes how much of the world is still stuck in the patriarchal mode of family planning (oft


1995-08-11 Thread Al Rushanan TAL (904)487-1855
Mary Hallock Morris: I understand. I used to live in Ohio. They tried to talk me out of moving South because of the heat... Al

population sticky

1995-08-12 Thread Al Rushanan TAL (904)487-1855
Praise be to those who refuse to be coerced into having unwanted children. When I was seventeen, I decided not to have kids so as 1) to not contribute to overpopulation; and 2) to not bring a new person into a world arguably headed for disaster. My friends

tying things together

1995-08-26 Thread Al Rushanan TAL (904)487-1855
This is truly an exciting time in the history of human relations. Many authors, apparently "on the same wavelength," are writing about dramatic changes in how we view things in our culture. I'm particularly impressed in Riane Eisler's tying together of myriad

RE: Suriname

1995-09-06 Thread Al Rushanan TAL (904)487-1855
> Great. India did the same thing recently. But how long can > developing countries avoid the temptation of "easy life" at the expense > of the environment. Corporations and individuals intent upon making > money in the name of development and progress may still preva

RE: Suriname

1995-09-06 Thread Al Rushanan TAL (904)487-1855
>Unfortunately, it isn't just an issue of profits, quality of life, and >"fairness." It's also an issue of survival. Is it right that some people >in this world have luxuries galore while others toil and suffer in the most >deplorable conditions imaginable? Certainly not! But what makes anyone

re: "noxious weeds"

1995-09-08 Thread Al Rushanan TAL (904)487-1855
Weeds provide valuable habitat, erosion control, etc. However, some also cause hay fever, etc., and exotic weeds can disrupt an ecosystem (e.g., melaleuca and brazillian pepper in South Florida). I once did a paper on "noxious weeds" for an ecology class. One

re: 'noxious weeds'

1995-09-10 Thread Al Rushanan TAL (904)487-1855
From what I read, there are 'noxious weeds' and 'exotic plants'. 'Exotic plants' are those, like melaleuca, that are not indigenous to the territory in question. Often, like melaleuca, they begin to dominate the terrain and crowd out native species. (In the cas